“In my mind, the question is not who should get chemotherapy, but who can avoid chemotherapy in this day and age.”
Charu Aggarwal, MD, PhD, is the Leslye M. Heisler Associate Professor for Lung Excellence at the University of Pennsylvania’s Perelman School of Medicine and co-chair of the 6th Annual International Congress of Immunotherapies in Cancer™, hosted by Physicians’ Education Resource, LLC (PER®).
As more and more targeted therapy options emerge in the cancer space, investigators continue to see positive impacts on long-term outcomes. However, this wider, advanced, individualized range of treatment options that may be offered to patients requires more sophisticated molecular testing techniques.
In an interview with ONCOLOGY®, Charu Aggarwal, MD, MPH, discussed this topic as it relates to her ongoing research, as well as how it may carry to other areas of oncology care outside of her area of expertise in the lung cancer space. She is the Leslye M. Heisler Associate Professor for Lung Cancer Excellence in the Department of Medicine at the University of Pennsylvania’s Perelman School of Medicine in Philadelphia as well as co-chair for the 6th Annual International Congress on Immunotherapies in Cancer™, hosted by Physicians’ Education Resource, LLC (PER®).
Aggarwal spoke about how liquid biopsies, rather than invasive procedures, can help determine treatment prognosis. She also detailed how immunotherapy has evolved as a mainstay of treatment and how clinicians are now looking at adverse effects (AEs) as a positive sign of treatment efficacy.
A: Molecular genotyping is becoming extremely important in non–small cell lung cancer. At least 9 biomarkers1 must now be tested at initial diagnosis, and the gold standard for testing has been to use tissue-based testing. [However], it’s often a problem to get tissue because these biopsies are small and sometimes not enough tissue or not enough DNA [is present] on these samples. [So then] we asked, “Could we complement our ability to test for these mutations using tissue alone by adding in plasma-based sequencing?” We conducted a follow-up trial with about 300 patients here [at the University of Pennsylvania] and found that by adding plasma-based approaches, using 2 tubes of blood, we could get [results] relatively easier compared with tissue-based sequencing.2 We were able to increase our detection of molecular alterations from about 20% to about 36%—a significant increase. This means that more patients were able to get targeted therapy, receive a drug based on their molecular profile, and have significant benefit. Patients were able to avoid chemotherapy or immunotherapy.
[numbers from a calculation, not part of this page]
~~~
Isomers of C7H11NO3, computed (gas phase, 298.15 K, ±2 kJ/mol)

isomer: enthalpy above the lowest of these (kJ/mol)
CC(=O)O[C@H]1CCNC(=O)C1: 0
C=CCN(C=O)CCC(=O)O: 84
NC[C@H](C=O)/C=C/CC(=O)O: 128
NC(=O)CC(=O)[C@H](O)C1CC1: 128
CC(C)(C)CC(=C=O)[N+](=O)[O-]: 416

-----

Reaction energies, calculated (gas phase, 298.15 K, ±0.7 kcal/mol)

reaction: ΔH (kcal/mol); Gibbs energy of reaction (kcal/mol)
O=C1CC(Cl)(C2CC2)CCN1Cl + Cl → O=C1CC(C2CC2)CCN1Cl + ClCl: 31.7; 30.5
CCCC1CCN(S)C(=O)C1 → O=C1CC(C2CC2)CCN1S + [H][H]: 35.5; 27.8
O=CC1CCNC(=O)C1 + [H][H] → O=C1CC(CO)CCN1: -18.1; -9.4
C=C1CCN(Br)C(=O)C1 + O → O=C1CC(CO)CCN1Br: -7.7; 3.3
O=C1CC(CO)CC(Cl)N1C(F)(F)F + Cl → O=C1CC(CO)CCN1C(F)(F)F + ClCl: 31.1; 30.1
O=C1CC(CO)CCN1C(Cl)c1ccccc1 + Cl → O=C1CC(CO)CCN1Cc1ccccc1 + ClCl: 29.8; 29.3
O=CC1CCN(Cl)C(=O)C1 + [H][H] → O=C1CC(CO)CCN1Cl: -18.6; -9.8
O=C1CC(Cl)(CO)CCN1[N+](=O)[O-] + Cl → O=C1CC(CO)CCN1[N+](=O)[O-] + ClCl: 32.6; 31.4
~~~
The page goes on here.
We are currently doing much more with liquid biopsies [and are] really looking at the dynamics of circulating tumor DNA [ctDNA], to guide whether patients are responding to treatment. If the ctDNA goes down, that gives us a sense, an indicator, that the therapy is working, [possibly] before we get a radiographic response, before I even get the CT scan. [Liquid biopsy] is an active area of research that I think will be extremely interesting.
A: Exactly. That’s the point: We can [check progress] in a minimally invasive way.
A: Lung cancer is among the leading cancer subtypes where liquid biopsies are being used. That’s because a significant amount of ctDNA is shed into the bloodstream in patients with advanced disease. [Also], lung cancer has so many different [molecular, actionable] subtypes that now have targetable drugs. We can say [to a patient], “You have an EGFR mutation” or “You have a MET exon 14 [skipping] mutation—I’m going to give you a pill.” There is more actionability in lung cancer than in other diseases. However, breast cancer, gastrointestinal cancer, and genitourinary cancer are all now [using] liquid biopsies and expanding the space to utilize it in the clinical setting.
A: I think we are getting there. We’re not completely there, because we still need a few things from tissue samples. We can never characterize the cell type or the architecture of a tumor, which are still very necessary, with a liquid biopsy. Looking at tissue is still extremely important, no matter what. I think plasma or liquid biopsies will be essential to give us information about the rest of the tumor. In fact, it sometimes gives us a clearer picture of the heterogeneous nature of the tumor, so we can get a sense of the cells that may have more metastatic potential and may have a slightly different mutational profile. We can gather that [information] much better than we can with a single small biopsy.
A: The most obvious indication that [a treatment is working is] less tumor. However, we’re also looking at other things like methylation signatures, RNA sequencing, and changes in mutational profile over time that may help us eventually [determine how treatment is going].
A: We have learned a great deal about when to use targeted therapy in lung cancer. We need to know a patient’s molecular subtype. One way we [learn] that is by using both tissue and plasma sequencing, which is a must. Once we know the molecular subtype, the next question is how we utilize the information to guide therapy. In my mind, the question is not who should get chemotherapy, but who can avoid chemotherapy in this day and age. I feel that with the explosion of immunotherapy, we can now deliver immunotherapy safely with a survival benefit for most of our patients. There will always be a subset who don’t get immunotherapy, but the vast majority of our patients can, and we use PD-L1 testing to determine which patients can get immunotherapy alone. Again, that’s only for a small subset of patients; for [the rest, we’re still] using a combination of chemotherapy and immunotherapy.
A: The premise of immunotherapy is reactivating the immune system and harnessing the power of T cells during cancer treatment. We know that our T cells as well as our bodies are inherently programmed to fight cancer. However, cancer cells may express inhibitory molecules; these can then be inhibited using PD-L1 inhibitors, potentially creating the immune response again. That’s the premise: the immune activation that’s inherent in the immune system to fight cancer.
A: Many guidelines now help us with managing irAEs in a stepwise fashion, including guidelines from the National Comprehensive Cancer Network, the Society for Immunotherapy of Cancer, and the American Society of Clinical Oncology. I’d [like to] add that recent evidence suggests that the presence of irAEs in patients who receive immunotherapy may be related to better outcomes, depending on the grade of AEs. Preliminary data, at least, suggest that grade 2 and 3 AEs may be better in terms of predicting for an improved outcome to immunotherapy, which I think is very interesting. It’s reminiscent of the “old days” when we used to look at things like rash from EGFR inhibitors [to] tell us that the drug is working, [and] also that they are more likely to see a response.
Financial Disclosure: The authors have no significant financial interest in or other relationship with the manufacturer of any product or provider of any service mentioned in this article.
1. NCCN. Clinical Practice Guidelines in Oncology. Non–small cell lung cancer, version 5.2021. Accessed September 2, 2021. https://bit.ly/3DGrtPb
2. Aggarwal C, Thompson JC, Black TA, et al. Clinical implications of plasma-based genotyping with the delivery of personalized therapy in metastatic non–small cell lung cancer. JAMA Oncol. 2019;5(2):173-180. doi:10.1001/jamaoncol.2018.4305